Non-dairy milk alternatives have been a staple item for many people, and while a wide variety is available for purchase, almond milk seems to be a continuous favorite. It’s inexpensive, has a mild flavor and can be used for numerous purposes. Sadly, recent studies have indicated that almond milk has a negative effect on bees and it’s a bigger issue than people realize.
A big reason why the food industry is able to keep functioning is thanks to the bees.They have always played a massive role in our lives and the environment. A few years ago, the phrase “Save the bees” went viral after news broke out that “an alarming 40 percent of honeybee colonies collapsed from spring 2017 to 2018” according to NRDC. With various issues like climate change and natural disasters that feels like it’s impossible for humans to handle alone, something as simple as not buying almond milk can provide a large beneficial impact on bees and beekeepers. Being educated on why exactly almond milk is hurting the bees and switching to sustainable non-dairy milk alternatives is the best way to create a change in this matter.
Bees are most commonly associated with honey but they are actually crucial for producing almond milk as they are the ones that pollinate the almond trees. During the 2018-2019 winter, beekeepers were experiencing a massive decline in the bee population with over a third of commercial bee colonies dying off. According to a recent article by Guardian, honeybees are in danger because of the pesticide that is used on the trees and because they are forced to work all year round due to the high demand of almond milk. The commonly used pesticide among almond farmers is called neonicotinoids. As reported by Newsweek, it causes many negative effects on bees such as decrease in flight endurance and making them act in a hyperactive state, leading them to become tired quickly. Author Daniel Kenna describes neonicotinoids as “similar to nicotine in the way they stimulate neurons” but the United States is still using it to keep up with the high request for almond milk even though it poses risks for the bees. As of now, beekeepers understand the harm it causes on the bees but they are striving for a change. Inclusive of this, consumers can also work for change by making simple swaps in their grocery purchases.
So what can people do to help fix this issue?
The simple thing to do is cut back on almond milk or better yet, switch to something else. If almond milk is truly necessary in someone’s diet, buying one that is certified organic is better for the environment because it doesn’t require the use of pesticides and it uses less water. Many people also don’t comprehend that almond milk hurts the planet in other ways besides using pesticides through the amount of water needed to make the milk. As stated by Bustle, “it takes over 12 liters of water to produce a single almond kernel” which definitely doesn’t help the situation with climate change. Avid lovers of almond milk shouldn’t have to fear the loss of their favorite dairy alternative though. Options like oat, help, coconut and soy milk are available and they don’t have a very harmful effect on the environment compared to almond milk. The image below shows which non-dairy milk options are the most sustainable for the planet.
Almond milk hurts the environment more than people know and it’s production of it is killing bees very quickly. As someone who has always consumed almond milk, I’m switching to oat milk and hoping for this problem to be resolved soon. 50 billion bees and counting have died so far because of people’s obsession with almond milk. Spreading the news of this problem to others and not consuming almond milk will make the jobs of beekeepers easier, lower the amount of neonicotinoids used, and help keep more bees alive.

Task.
Write out the material further on again, unchanged.

Data.
+++
Electron affinities of radicals, computed (isolated molecules, 298.15 K, machine-learned potential, ±0.5 kcal/mol)

radical	anion	electron affinity (kcal/mol)
[S]N1CCOC(Br)C1	[S-]N1CCOC(Br)C1	38.6
[O]B(O)C1C=C1C1CC1	[O-]B(O)C1C=C1C1CC1	67.3
[O]C1CCNC(F)C1	[O-]C1CCNC(F)C1	50.2

-----

Computed dissociation curves (gas phase, molecules kept rigid in the shapes that they have in contact, zero with the same shapes far apart, ±0.1 kcal/mol)

**F[C@@H](Cl)CCl and acetylene (C#C), Cl···C**

{"distance_angstrom": 3.25, "interaction_energy_kcal_per_mol": -2.0}
{"distance_angstrom": 3.45, "interaction_energy_kcal_per_mol": -3.3}
{"distance_angstrom": 3.65, "interaction_energy_kcal_per_mol": -3.6}
{"distance_angstrom": 3.85, "interaction_energy_kcal_per_mol": -3.4}
{"distance_angstrom": 4.05, "interaction_energy_kcal_per_mol": -3.0}
{"distance_angstrom": 4.35, "interaction_energy_kcal_per_mol": -2.4}
{"distance_angstrom": 4.65, "interaction_energy_kcal_per_mol": -1.8}
{"distance_angstrom": 5.15, "interaction_energy_kcal_per_mol": -1.1}
{"distance_angstrom": 5.65, "interaction_energy_kcal_per_mol": -0.6}
{"distance_angstrom": 6.65, "interaction_energy_kcal_per_mol": -0.2}
{"distance_angstrom": 7.65, "interaction_energy_kcal_per_mol": -0.1}
{"distance_angstrom": 9.65, "interaction_energy_kcal_per_mol": 0.0}

**C[C@@H](F)CCO and chlorobenzene (Clc1ccccc1), O···C**

{"distance_angstrom": 2.86, "interaction_energy_kcal_per_mol": -2.6}
{"distance_angstrom": 3.06, "interaction_energy_kcal_per_mol": -4.4}
{"distance_angstrom": 3.26, "interaction_energy_kcal_per_mol": -4.8}
{"distance_angstrom": 3.46, "interaction_energy_kcal_per_mol": -4.6}
{"distance_angstrom": 3.66, "interaction_energy_kcal_per_mol": -4.1}
{"distance_angstrom": 3.96, "interaction_energy_kcal_per_mol": -3.3}
{"distance_angstrom": 4.26, "interaction_energy_kcal_per_mol": -2.5}
{"distance_angstrom": 4.76, "interaction_energy_kcal_per_mol": -1.6}
{"distance_angstrom": 5.26, "interaction_energy_kcal_per_mol": -1.1}
{"distance_angstrom": 6.26, "interaction_energy_kcal_per_mol": -0.5}
{"distance_angstrom": 7.26, "interaction_energy_kcal_per_mol": -0.3}
{"distance_angstrom": 9.26, "interaction_energy_kcal_per_mol": -0.1}

**C[C@@H](Cl)P(C)C and ethylene oxide (C1CO1), Cl···C**

{"distance_angstrom": 3.25, "interaction_energy_kcal_per_mol": -2.6}
{"distance_angstrom": 3.45, "interaction_energy_kcal_per_mol": -4.6}
{"distance_angstrom": 3.65, "interaction_energy_kcal_per_mol": -5.0}
{"distance_angstrom": 3.85, "interaction_energy_kcal_per_mol": -4.8}
{"distance_angstrom": 4.05, "interaction_energy_kcal_per_mol": -4.2}
{"distance_angstrom": 4.35, "interaction_energy_kcal_per_mol": -3.3}
{"distance_angstrom": 4.65, "interaction_energy_kcal_per_mol": -2.5}
{"distance_angstrom": 5.15, "interaction_energy_kcal_per_mol": -1.5}
{"distance_angstrom": 5.65, "interaction_energy_kcal_per_mol": -0.9}
{"distance_angstrom": 6.65, "interaction_energy_kcal_per_mol": -0.4}
{"distance_angstrom": 7.65, "interaction_energy_kcal_per_mol": -0.2}
{"distance_angstrom": 9.65, "interaction_energy_kcal_per_mol": -0.1}

**CC#C/C=C/N and hydrogen sulfide (S), C···S**

{"distance_angstrom": 3.37, "interaction_energy_kcal_per_mol": -2.0}
{"distance_angstrom": 3.57, "interaction_energy_kcal_per_mol": -3.4}
{"distance_angstrom": 3.77, "interaction_energy_kcal_per_mol": -3.7}
{"distance_angstrom": 3.97, "interaction_energy_kcal_per_mol": -3.5}
{"distance_angstrom": 4.17, "interaction_energy_kcal_per_mol": -3.1}
+++

Answer.
Electron affinities of radicals, computed (isolated molecules, 298.15 K, machine-learned potential, ±0.5 kcal/mol)

radical	anion	electron affinity (kcal/mol)
[S]N1CCOC(Br)C1	[S-]N1CCOC(Br)C1	38.6
[O]B(O)C1C=C1C1CC1	[O-]B(O)C1C=C1C1CC1	67.3
[O]C1CCNC(F)C1	[O-]C1CCNC(F)C1	50.2

-----

Computed dissociation curves (gas phase, molecules kept rigid in the shapes that they have in contact, zero with the same shapes far apart, ±0.1 kcal/mol)

**F[C@@H](Cl)CCl and acetylene (C#C), Cl···C**

{"distance_angstrom": 3.25, "interaction_energy_kcal_per_mol": -2.0}
{"distance_angstrom": 3.45, "interaction_energy_kcal_per_mol": -3.3}
{"distance_angstrom": 3.65, "interaction_energy_kcal_per_mol": -3.6}
{"distance_angstrom": 3.85, "interaction_energy_kcal_per_mol": -3.4}
{"distance_angstrom": 4.05, "interaction_energy_kcal_per_mol": -3.0}
{"distance_angstrom": 4.35, "interaction_energy_kcal_per_mol": -2.4}
{"distance_angstrom": 4.65, "interaction_energy_kcal_per_mol": -1.8}
{"distance_angstrom": 5.15, "interaction_energy_kcal_per_mol": -1.1}
{"distance_angstrom": 5.65, "interaction_energy_kcal_per_mol": -0.6}
{"distance_angstrom": 6.65, "interaction_energy_kcal_per_mol": -0.2}
{"distance_angstrom": 7.65, "interaction_energy_kcal_per_mol": -0.1}
{"distance_angstrom": 9.65, "interaction_energy_kcal_per_mol": 0.0}

**C[C@@H](F)CCO and chlorobenzene (Clc1ccccc1), O···C**

{"distance_angstrom": 2.86, "interaction_energy_kcal_per_mol": -2.6}
{"distance_angstrom": 3.06, "interaction_energy_kcal_per_mol": -4.4}
{"distance_angstrom": 3.26, "interaction_energy_kcal_per_mol": -4.8}
{"distance_angstrom": 3.46, "interaction_energy_kcal_per_mol": -4.6}
{"distance_angstrom": 3.66, "interaction_energy_kcal_per_mol": -4.1}
{"distance_angstrom": 3.96, "interaction_energy_kcal_per_mol": -3.3}
{"distance_angstrom": 4.26, "interaction_energy_kcal_per_mol": -2.5}
{"distance_angstrom": 4.76, "interaction_energy_kcal_per_mol": -1.6}
{"distance_angstrom": 5.26, "interaction_energy_kcal_per_mol": -1.1}
{"distance_angstrom": 6.26, "interaction_energy_kcal_per_mol": -0.5}
{"distance_angstrom": 7.26, "interaction_energy_kcal_per_mol": -0.3}
{"distance_angstrom": 9.26, "interaction_energy_kcal_per_mol": -0.1}

**C[C@@H](Cl)P(C)C and ethylene oxide (C1CO1), Cl···C**

{"distance_angstrom": 3.25, "interaction_energy_kcal_per_mol": -2.6}
{"distance_angstrom": 3.45, "interaction_energy_kcal_per_mol": -4.6}
{"distance_angstrom": 3.65, "interaction_energy_kcal_per_mol": -5.0}
{"distance_angstrom": 3.85, "interaction_energy_kcal_per_mol": -4.8}
{"distance_angstrom": 4.05, "interaction_energy_kcal_per_mol": -4.2}
{"distance_angstrom": 4.35, "interaction_energy_kcal_per_mol": -3.3}
{"distance_angstrom": 4.65, "interaction_energy_kcal_per_mol": -2.5}
{"distance_angstrom": 5.15, "interaction_energy_kcal_per_mol": -1.5}
{"distance_angstrom": 5.65, "interaction_energy_kcal_per_mol": -0.9}
{"distance_angstrom": 6.65, "interaction_energy_kcal_per_mol": -0.4}
{"distance_angstrom": 7.65, "interaction_energy_kcal_per_mol": -0.2}
{"distance_angstrom": 9.65, "interaction_energy_kcal_per_mol": -0.1}

**CC#C/C=C/N and hydrogen sulfide (S), C···S**

{"distance_angstrom": 3.37, "interaction_energy_kcal_per_mol": -2.0}
{"distance_angstrom": 3.57, "interaction_energy_kcal_per_mol": -3.4}
{"distance_angstrom": 3.77, "interaction_energy_kcal_per_mol": -3.7}
{"distance_angstrom": 3.97, "interaction_energy_kcal_per_mol": -3.5}
{"distance_angstrom": 4.17, "interaction_energy_kcal_per_mol": -3.1}